My situation is unique because firstly memory of my reincarnation gave me a purpose in life and secondly the knowledge that we are here only for a short time made a difference to how I live it. Whatever we do in life determines what happens to us spiritually after death. Hoarding money and making ourselves rich in monetary gains opposes our spirituality and deprives us of the universal voice that speaks soft and gentle within.
As an Australian in a country where fortunes are easily made and many opportunities for wealth creation crossed my path many cannot understand my attitude. What they don't realise is that I have wealth beyond whatever life provides. It comes in the form of a strong connection to the Spirit of the Universe and the benefits of it providing for my needs.
Instead of insurance the Spirit protects me and whatever and whoever is associated. My home is one of peace but I don't own it. Instead it is a government house provided when the Great Creator asked me to leave my job and work only for it. It is mine for life and it is maintained and suits my purpose to the ground.
This was not unexpected as a vision was shown to me between lives that this would happen at the age of 45. That is exactly when commissions were received to tell the world that the religions are wrong and they have buried the real treasure.
My purpose in telling this story is to let others know that God is on the side of those who listen to the voice within and who seeks spiritual guidance. There are thousands who live without working for others or slaving to make themselves wealthy.
As some brag about their property or other investments and how much they are worth their minds are tuned into what the world tells them. They are so busy counting their man-made benefits that they are lost spirituality and there is no way back.
The World Order is based on a premise introduced by Constantine, the Roman Caesar, who established the Catholic Church (the beginning of Christianity) in the year 325. He is identified as 666 in Revelation 13:12-18 and elsewhere in the Old Testament.
So what does that matter when everything seems to be in order? The facts are that nothing is in order but absolute chaos as we face annihilation and ultimately extinction of the human race. What people should ask is what is the purpose of life? That is answered when the Spirit reaches its own and informs them, as it is doing today to millions globally.
Those with a strong spiritual link instinctively know that money is not a solution to problems but a creator of them. Peace is not something man can control because of the hate and violence the systems impose. They also know we are in the last days and time is running out.
All governments are part of the World Order and the establishment set in place by the one with the number 666. His work and legacy is an eye opener and the reason behind it is set out and included in the plan of God to bring the earth as we know it to an end.
The article is interrupted here by simulation data:
+++
Calculated conformers (isolated molecules, atoms numbered as in the SMILES, hydrogens last, machine-learned potential, ±0.004 eV)

**O=C(O[C@@]12CCC[C@@H]1[C@@H]1COCN[C@@H]1N2)[C@H]1Cc2cnccc2O1**

conformer	shape	relative energy (eV)
1	O1-C2-O3-C4 -7°; C2-O3-C4-C5 76°; O1-C2-C16-C17 77°; C8 on C9 equatorial; N15 on C14 axial; hydrogen bond N15-H···O1 2.29 Å	0.000
2	O1-C2-O3-C4 -4°; C2-O3-C4-C5 70°; O1-C2-C16-C17 -20°	0.034
3	O1-C2-O3-C4 0°; C2-O3-C4-C5 68°; O1-C2-C16-C17 32°	0.053
4	O1-C2-O3-C4 2°; C2-O3-C4-C5 -65°; O1-C2-C16-C17 -99°	0.058

**O=C(O[C@@]12CCC[C@@H]1[C@H]1COCN[C@@H]1N2)[C@H]1Cc2cnccc2O1**

conformer	shape	relative energy (eV)
1	O1-C2-O3-C4 -11°; C2-O3-C4-C5 77°; O1-C2-C16-C17 70°; C8 on C9 equatorial; N15 on C14 equatorial; hydrogen bond N15-H···O1 2.28 Å	0.000
2	O1-C2-O3-C4 3°; C2-O3-C4-C5 66°; O1-C2-C16-C17 -94°; C8 on C9 equatorial; N15 on C14 equatorial	0.047
3	O1-C2-O3-C4 5°; C2-O3-C4-C5 70°; O1-C2-C16-C17 -99°; C8 on C9 equatorial; N15 on C14 equatorial; hydrogen bond N15-H···O1 2.25 Å	0.073
4	O1-C2-O3-C4 -1°; C2-O3-C4-C5 -66°; O1-C2-C16-C17 -107°; C8 on C9 equatorial; N15 on C14 equatorial	0.090
5	O1-C2-O3-C4 -6°; C2-O3-C4-C5 -170°; O1-C2-C16-C17 81°; C8 on C9 equatorial; N15 on C14 equatorial	0.133

**O=C(O[C@@]12CCC[C@H]1[C@@H]1COCN[C@@H]1N2)[C@H]1Cc2cnccc2O1**

conformer	shape	relative energy (eV)
1	O1-C2-O3-C4 -4°; C2-O3-C4-C5 82°; O1-C2-C16-C17 90°	0.000
2	O1-C2-O3-C4 -3°; C2-O3-C4-C5 81°; O1-C2-C16-C17 16°; hydrogen bond N15-H···O1 2.30 Å	0.106
3	O1-C2-O3-C4 -6°; C2-O3-C4-C5 82°; O1-C2-C16-C17 -8°; hydrogen bond N15-H···O1 2.28 Å	0.142
4	O1-C2-O3-C4 0°; C2-O3-C4-C5 79°; O1-C2-C16-C17 42°; hydrogen bond N15-H···O1 2.27 Å	0.173
5	O1-C2-O3-C4 0°; C2-O3-C4-C5 79°; O1-C2-C16-C17 -54°; hydrogen bond N15-H···O1 2.27 Å	0.179

**O=C(O[C@@]12CCC[C@H]1[C@@H]1COCN[C@H]1N2)[C@@H]1Cc2cnccc2O1**

conformer	shape	relative energy (eV)
1	O1-C2-O3-C4 -9°; C2-O3-C4-C5 78°; O1-C2-C16-C17 97°; C8 on C9 equatorial; N15 on C14 equatorial	0.000
2	O1-C2-O3-C4 -1°; C2-O3-C4-C5 79°; O1-C2-C16-C17 97°; C8 on C9 equatorial; N15 on C14 equatorial	0.005
3	O1-C2-O3-C4 3°; C2-O3-C4-C5 77°; O1-C2-C16-C17 -15°; C8 on C9 equatorial; N15 on C14 equatorial	0.030
4	O1-C2-O3-C4 -10°; C2-O3-C4-C5 85°; O1-C2-C16-C17 94°; C8 on C9 equatorial; N15 on C14 equatorial; hydrogen bond N15-H···O1 2.22 Å	0.100
5	O1-C2-O3-C4 2°; C2-O3-C4-C5 80°; O1-C2-C16-C17 29°; C8 on C9 equatorial; N15 on C14 equatorial; hydrogen bond N15-H···O1 2.21 Å	0.182

**CO[C@@]12CCCO[C@@H]1CC[C@@H]2/C=C/C1CC1**

conformer	shape	relative energy (eV)
1	C1-O2-C3-C4 -75°; C10-C11-C12-C13 129°; C12-C13-C14-C15 19°; O2 on C3 equatorial; C11 on C3 axial; C9 on C8 equatorial	0.000
2	C1-O2-C3-C4 -159°; C10-C11-C12-C13 10°; C12-C13-C14-C15 93°; O2 on C3 axial; C11 on C3 equatorial; C9 on C8 axial	0.008
3	C1-O2-C3-C4 -161°; C10-C11-C12-C13 131°; C12-C13-C14-C15 97°; O2 on C3 axial; C11 on C3 equatorial; C9 on C8 axial	0.012
4	C1-O2-C3-C4 -160°; C10-C11-C12-C13 11°; C12-C13-C14-C15 -20°; O2 on C3 axial; C11 on C3 equatorial; C9 on C8 axial	0.014
5	C1-O2-C3-C4 70°; C10-C11-C12-C13 3°; C12-C13-C14-C15 -20°	0.020

**CO[C@@]12CCCO[C@@H]1CC[C@@H]2/C=C\C1CC1**

conformer	shape	relative energy (eV)
1	C1-O2-C3-C4 63°; C10-C11-C12-C13 120°; C12-C13-C14-C15 -150°	0.000
2	C1-O2-C3-C4 63°; C10-C11-C12-C13 123°; C12-C13-C14-C15 -151°	0.003
3	C1-O2-C3-C4 69°; C10-C11-C12-C13 115°; C12-C13-C14-C15 -53°	0.078
+++
By Norma Holt
Article Source: Invest in Your Spirituality Rather Than in Goods
As an Australian in a country where fortunes are easily made and many opportunities for wealth creation crossed my path many cannot understand my attitude. What they don't realise is that I have wealth beyond whatever life provides. It comes in the form of a strong connection to the Spirit of the Universe and the benefits of it providing for my needs.
Instead of insurance the Spirit protects me and whatever and whoever is associated. My home is one of peace but I don't own it. Instead it is a government house provided when the Great Creator asked me to leave my job and work only for it. It is mine for life and it is maintained and suits my purpose to the ground.
This was not unexpected as a vision was shown to me between lives that this would happen at the age of 45. That is exactly when commissions were received to tell the world that the religions are wrong and they have buried the real treasure.
My purpose in telling this story is to let others know that God is on the side of those who listen to the voice within and who seeks spiritual guidance. There are thousands who live without working for others or slaving to make themselves wealthy.
As some brag about their property or other investments and how much they are worth their minds are tuned into what the world tells them. They are so busy counting their man-made benefits that they are lost spirituality and there is no way back.
The World Order is based on a premise introduced by Constantine, the Roman Caesar, who established the Catholic Church (the beginning of Christianity) in the year 325. He is identified as 666 in Revelation 13:12-18 and elsewhere in the Old Testament.
So what does that matter when everything seems to be in order? The facts are that nothing is in order but absolute chaos as we face annihilation and ultimately extinction of the human race. What people should ask is what is the purpose of life? That is answered when the Spirit reaches its own and informs them, as it is doing today to millions globally.
Those with a strong spiritual link instinctively know that money is not a solution to problems but a creator of them. Peace is not something man can control because of the hate and violence the systems impose. They also know we are in the last days and time is running out.
All governments are part of the World Order and the establishment set in place by the one with the number 666. His work and legacy is an eye opener and the reason behind it is set out and included in the plan of God to bring the earth as we know it to an end.
By Norma Holt
The article is interrupted here by calculated results:
<<<
**Tautomers (calculated, gas phase, 298.15 K, machine-learned potential, ±0.6 kcal/mol)**

| tautomer A | tautomer B | ΔH (A to B) (kcal/mol) | ΔG (A to B) (kcal/mol) | B at equilibrium (%) |
| --- | --- | --- | --- | --- |
| O=C(O)C1CCC(c2cccs2)CC1 | OC(O)=C1CCC(c2cccs2)CC1 | 25.8 | 25.3 | <1 |
| COC=NC(=O)Cc1ccc(C)cc1 | COC=NC(O)=Cc1ccc(C)cc1 | 11.4 | 11.8 | <1 |
| CC(=O)Oc1ccc(C(=O)O)cc1 | C=C(O)Oc1ccc(C(=O)O)cc1 | 24.6 | 25.0 | <1 |
| COC(=O)C1CCN(C(C)C)C(=O)C1 | COC(O)=C1C=C(O)N(C(C)C)CC1 | 46.0 | 45.6 | <1 |
| COC(=O)C1CCN(C(C)C)C(=O)C1 | COC(O)=C1CCN(C(C)C)C(=O)C1 | 27.2 | 26.6 | <1 |
| COC(=O)C1CCN(C(C)C)C(=O)C1 | COC(=O)C1C=C(O)N(C(C)C)CC1 | 22.4 | 22.7 | <1 |
| COc1nc2c(C(=O)NCC(=O)O)c(S(N)(=O)=O)ncc2[nH]1 | COc1nc2cnc(S(N)(=O)=O)c(C(=O)NCC(=O)O)c2[nH]1 | -4.6 | -4.8 | >99 |
| COc1nc2c(C(=O)NCC(=O)O)c(S(N)(=O)=O)ncc2[nH]1 | COC1=NC2=CN=C(S(N)(=O)=O)C(C(=O)NCC(=O)O)C2=N1 | 31.8 | 31.6 | <1 |
| COc1nc2c(C(=O)NCC(=O)O)c(S(N)(=O)=O)ncc2[nH]1 | COC1=Nc2cnc(S(N)(=O)=O)c(=C(O)NC=C(O)O)c2=N1 | 30.1 | 30.7 | <1 |
| COc1nc2c(C(=O)NCC(=O)O)c(S(N)(=O)=O)ncc2[nH]1 | COc1nc2c[nH]c(S(N)(=O)=O)c(C(=O)NCC(=O)O)c-2n1 | 0.5 | 1.4 | 9 |
| NC(=O)c1cccc(C(=O)NCS)c1 | N=C(O)c1cccc(C(=O)NCS)c1 | 11.9 | 12.2 | <1 |
| NC(=O)c1cccc(C(=O)NCS)c1 | NC(=O)c1cccc(C(O)=NCS)c1 | 12.6 | 12.7 | <1 |
| NC(=O)c1cccc(C(=O)NCS)c1 | N=C(O)c1cccc(C(O)=NCS)c1 | 24.2 | 24.7 | <1 |
| CC(=O)OC1CCC(=O)C([N+](=O)[O-])C1 | C=C(O)OC1CC=C(O)C([N+](=O)[O-])C1 | 33.9 | 35.1 | <1 |
| CC(=O)OC1CCC(=O)C([N+](=O)[O-])C1 | CC(=O)OC1CC=C(O)C([N+](=O)[O-])C1 | 6.8 | 7.2 | <1 |
| CC(=O)OC1CCC(=O)C([N+](=O)[O-])C1 | C=C(O)OC1CCC(=O)C([N+](=O)[O-])C1 | 26.9 | 27.7 | <1 |
| CC(=O)OC1CCC(=O)C([N+](=O)[O-])C1 | CC(=O)OC1CC=C(O)C(=[N+]([O-])O)C1 | 11.8 | 12.1 | <1 |
| Cc1ccc(CC(=O)NCC(N)=O)cc1 | Cc1ccc(C=C(O)NCC(=N)O)cc1 | 35.5 | 35.7 | <1 |
| Cc1ccc(CC(=O)NCC(N)=O)cc1 | Cc1ccc(CC(=O)NCC(=N)O)cc1 | 11.5 | 12.1 | <1 |
| Cc1ccc(CC(=O)NCC(N)=O)cc1 | Cc1ccc(CC(O)=NCC(=N)O)cc1 | 26.6 | 26.8 | <1 |
| Cc1ccc(CC(=O)NCC(N)=O)cc1 | Cc1ccc(CC(O)=NCC(N)=O)cc1 | 14.2 | 14.6 | <1 |

* * *

Computed bonds broken and formed (gas phase, 298.15 K, bond dissociation enthalpies in kJ/mol, machine-learned potential, ±2 kJ/mol):

COc1ncccc1C=O + OO → COc1ncccc1O + O=CO: ΔH -306.6 kJ/mol
  broken: C-C in COc1ncccc1C=O 418.0, O-O in OO 209.5
  formed: C-O in COc1ncccc1O 477.3, C-O in O=CO 456.8

CCC1CC(=O)N(C(=O)O)C1 + Br → CCBr + O=C(O)N1CCCC1=O: ΔH 23.4 kJ/mol
  broken: C-C in CCC1CC(=O)N(C(=O)O)C1 366.4, Br-H in Br 364.7
  formed: C-Br in CCBr 296.5, C-H in O=C(O)N1CCCC1=O 411.2

* * *

Relaxed molecules, calculated positions (Å). Atoms in the order of the SMILES, hydrogens last

N#C[C@@H]1CC[C@@H](c2ccncc2)C1=O

24
N#C[C@@H]1CC[C@@H](c2ccncc2)C1=O
N -4.853 0.351 0.524
C -3.774 -0.063 0.517
C -2.408 -0.562 0.554
C -1.729 -0.512 1.926
C -0.242 -0.532 1.568
C -0.133 0.428 0.385
C 1.089 0.344 -0.488
C 2.119 -0.556 -0.236
C 3.227 -0.571 -1.079
N 3.371 0.231 -2.132
C 2.377 1.093 -2.367
C 1.235 1.191 -1.586
C -1.455 0.229 -0.368
O -1.726 0.611 -1.471
H -2.401 -1.589 0.174
H -2.029 -1.335 2.568
H -1.988 0.422 2.426
H 0.042 -1.539 1.259
H 0.395 -0.245 2.402
H -0.208 1.453 0.770
H 2.086 -1.235 0.602
H 4.037 -1.264 -0.893
H 2.504 1.742 -3.224
H 0.467 1.909 -1.836

O=C(O)[C@@H](O)C(=O)C[C@H]1CO1

19
O=C(O)[C@@H](O)C(=O)C[C@H]1CO1
O 0.922 1.803 -1.428
C 1.209 0.690 -1.771
O 2.133 0.422 -2.689
C 0.536 -0.564 -1.192
O 1.012 -1.717 -1.833
C 0.799 -0.666 0.309
O 1.425 -1.623 0.712
C 0.198 0.373 1.212
C -1.219 -0.033 1.540
>>>
Back to the article.
Article Source: Invest in Your Spirituality Rather Than in Goods